Schizophrenia - Is It Really a Brain Disease?
Neurological disorders are an enigmatic bunch. There are various ongoing researches to identify the exact cause and how to treat them. While some argue that schizophrenia is a chronic brain disorder, others do not agree with it and debate that the origin is yet to be identified and the factors which produce it are yet to be identified.
Factors supporting it to be a brain disease are listed below.
Scan images (MRI and PET scans) of people who have had schizophrenia are different and have a reduced volume of grey matter, especially in the frontal and temporal lobes. In some people, this loss could be as high as 25%. Serial images have shown that the loss begins in the outer (parietal) region and gradually spreads to the rest of the brain. There is a strong correlation between the extent of this grey matter loss and the severity of the symptoms more the loss, worse the symptoms. Severe symptoms include hearing voices, psychotic thoughts, delusions, hallucinations and severe depression. This grey matter reduction does not depend on whether the person has undergone treatment or not for the condition.
The counter argument is that grey matter loss is not seen in patients with schizophrenia alone. A number of neurological disorders, including normal ageing, manifest as grey matter loss on the scan images. Also, another consoling news is that this grey matter loss is completely reversible.
The way neurotransmitters respond to stimuli in people with schizophrenia is also slightly different. There are two variations to this debate: that schizophrenia is caused by excessive amounts of dopamine or increased sensitivity to dopamine. There are two proofs for this hypothesis first, dopamine suppressants are useful as antipsychotic drugs and secondly drugs which produce the same effect as dopamine can cause hallucinations similar to those seen in schizophrenics. There could be other neurotransmitters involved too, but the dopamine connection is more strongly established.
Polymorphs of Li2NiFe2O6 (calculated, ±7 kJ/mol)

1) Cmce, 110.3 Å³ per formula unit, energy above the lowest 37.5 kJ/mol; a = 8.476 Å, b = 5.158 Å, c = 10.092 Å
   Li: 4 O at 1.96–2.04 Å
   Fe: 6 O at 1.84–2.14 Å
   Ni: 6 O at 2.05 Å
   O: 2 Fe at 1.84–2.14 Å, 0 to 2 Li at 1.96–2.04 Å, 1 Ni at 2.05 Å
2) C2/m, 102.0 Å³ per formula unit, energy above the lowest 0.0 kJ/mol; a = 12.822 Å, b = 8.555 Å, c = 5.765 Å, β = 104.5 °
   Li: 6 O at 1.99–2.22 Å
   Fe: 6 O at 1.85–2.06 Å
   Ni: 6 O at 1.88–2.10 Å
   O: 0 to 2 Ni at 1.88–2.10 Å, 1 to 3 Fe at 1.85–2.06 Å, 2 Li at 1.99–2.22 Å

-----

Crystal structures (computed, ±3 kJ/mol per atom)

Sb2S19F12
Space group P2_1/c (No. 14), 132 atoms in the conventional cell
Cell: a = 14.149 Å, b = 13.241 Å, c = 15.233 Å, β = 105.83 °
Sb ×4 at 0.0270 0.2846 0.4035
Sb ×4 at 0.4778 0.2528 0.4679
S ×4 at 0.5931 0.0959 0.2188
S ×4 at 0.5680 0.9840 0.2961
S ×4 at 0.6701 0.0037 0.4221
S ×4 at 0.7644 0.8876 0.4208
S ×4 at 0.8451 0.9349 0.3346
S ×4 at 0.7553 0.9004 0.2088
S ×4 at 0.7012 0.0381 0.1506
S ×4 at 0.8172 0.1388 0.2025
S ×4 at 0.8639 0.1624 0.0890
S ×4 at 0.7942 0.2941 0.0341
S ×4 at 0.0988 0.9026 0.4298
S ×4 at 0.8992 0.4553 0.1964
S ×4 at 0.7897 0.5627 0.1583
S ×4 at 0.8363 0.6531 0.2836
S ×4 at 0.7279 0.6434 0.3430
S ×4 at 0.7652 0.5172 0.4266
S ×4 at 0.6582 0.4186 0.3621
S ×4 at 0.6979 0.3711 0.2473
S ×4 at 0.3411 0.9864 0.3425
F ×4 at 0.1606 0.2600 0.4160
F ×4 at 0.0052 0.1445 0.4091
F ×4 at 0.0015 0.2728 0.2755
F ×4 at 0.0525 0.2919 0.5310
F ×4 at 0.0492 0.4237 0.3957
F ×4 at 0.8932 0.3090 0.3902
F ×4 at 0.3571 0.2070 0.3915
F ×4 at 0.5988 0.2995 0.5439
F ×4 at 0.4462 0.3855 0.4256
F ×4 at 0.5370 0.2294 0.3733
F ×4 at 0.4184 0.2746 0.5623
F ×4 at 0.5094 0.1204 0.5095
Volume 686.4 Å³ per formula unit, formation energy -3238 kJ/mol

SmSF
Space group P4/nmm (No. 129), 6 atoms in the conventional cell, origin choice 2
Cell: a = 3.856 Å, c = 6.823 Å
Sm ×2 at 0.7500 0.7500 0.7707
S ×2 at 0.2500 0.2500 0.6473
F ×2 at 0.2500 0.7500 0.0000
Volume 50.7 Å³ per formula unit, formation energy -959 kJ/mol
Same arrangement of atoms: NdTeCl, CeTeCl, YSF, NpSO

Sn4SF6
Space group P1 (No. 1), 11 atoms in the conventional cell
Cell: a = 4.598 Å, b = 6.943 Å, c = 7.179 Å, α = 70.37 °, β = 85.96 °, γ = 89.94 °
Sn ×1 at 0.9389 0.9188 0.6265
Sn ×1 at 0.0865 0.5059 0.0540
Sn ×1 at 0.5508 0.0643 0.1094
Sn ×1 at 0.5252 0.4834 0.5102
S ×1 at 0.1557 0.8964 0.9679
F ×1 at 0.2359 0.6952 0.6200
F ×1 at 0.6578 0.7832 0.3339
F ×1 at 0.7527 0.6346 0.8310
F ×1 at 0.6717 0.4539 0.2227
F ×1 at 0.1466 0.4981 0.3695
F ×1 at 0.2699 0.0746 0.3464
Volume 215.3 Å³ per formula unit, formation energy -2052 kJ/mol

TbSF
Space group P4/nmm (No. 129), 6 atoms in the conventional cell, origin choice 2
Cell: a = 3.783 Å, c = 6.780 Å
Tb ×2 at 0.2500 0.2500 0.7715
S ×2 at 0.7500 0.7500 0.6457
F ×2 at 0.7500 0.2500 0.0000
Volume 48.5 Å³ per formula unit, formation energy -960 kJ/mol
Same arrangement of atoms: LaTeCl

WSF4
Space group Pca2_1 (No. 29), 48 atoms in the conventional cell
Cell: a = 16.939 Å, b = 5.262 Å, c = 9.414 Å
W ×4 at 0.3439 0.4737 0.9941
W ×4 at 0.3740 0.1630 0.6004
S ×4 at 0.3560 0.5837 0.2057
S ×4 at 0.4775 0.0296 0.6939
F ×4 at 0.3275 0.3393 0.7617
F ×4 at 0.2577 0.3053 0.5030
F ×4 at 0.4364 0.5946 0.9160
F ×4 at 0.3858 0.1479 0.9978
F ×4 at 0.1153 0.0472 0.9167
F ×4 at 0.0975 0.4871 0.0432
F ×4 at 0.1962 0.9081 0.1445
F ×4 at 0.2126 0.7379 0.4164
Volume 104.9 Å³ per formula unit, formation energy -1258 kJ/mol

YSF
(end of the data)
The electrical activity of the brain as seen in EEG is very different and abnormal in schizophrenic people. This reduced brain activity is another indication of the fact that schizophrenia is another brain disorder. There is also a strong genetic component to schizophrenia. Family history correlation is also very strong. The correlation extends to the point that where there is a neurologic disorder in the first-degree relatives, the chances of developing schizophrenia is increased.
There are specific genes, mutations of which are also attributed to schizophrenia. While the risk factors are in place (as mentioned above), the environmental conditions (brain infections, head trauma, family/social stressors and toxins can all lead to the manifestation of the symptoms. With medications and support therapy, both prevention and symptom management are possible. If you wish to discuss about any specific problem, you can consult a Neurologist.